More a strongly femme Broadcast News and less The Devil Wears Prada, new comedy Late Night offers a look at the challenges of working on a comedy talk show while female, and to hilarious effect. Written by Mindy Kaling, directed by Nisha Ganatra, and starring Kaling and Patron Saint of Smart Women in Film Emma Thompson, the female gaze is all over this cast and crew, and it shows.
The piece is interrupted here by a table of results:
+++
Relaxed crystal structures (calculated, ±0.05 eV per atom)

U2S3
Space group Pnma (No. 62), 20 atoms in the conventional cell
Cell: a = 10.390 Å, b = 3.993 Å, c = 11.971 Å
U ×4 at 0.9893 0.2500 0.3455
U ×4 at 0.3188 0.2500 0.5153
S ×4 at 0.8566 0.2500 0.5531
S ×4 at 0.8230 0.7500 0.2936
S ×4 at 0.9597 0.7500 0.8819
Volume 124.2 Å³ per formula unit, formation energy -8.69 eV per formula unit

Zn3P2S8
Space group P-4n2 (No. 118), 26 atoms in the conventional cell
Cell: a = 7.780 Å, c = 9.044 Å
Zn ×4 at 0.5000 0.0000 0.4818
Zn ×2 at 0.5000 0.5000 0.0000
P ×4 at 0.7446 0.2446 0.2500
S ×8 at 0.2470 0.5201 0.1394
S ×8 at 0.7669 0.0317 0.1259
Volume 273.7 Å³ per formula unit, formation energy -8.05 eV per formula unit

SrAu2Ge2
Space group I4/mmm (No. 139), 10 atoms in the conventional cell
Cell: a = 4.480 Å, c = 10.331 Å
Sr ×2 at 0.0000 0.0000 0.0000
Ge ×4 at 0.5000 0.5000 0.1206
Au ×4 at 0.0000 0.5000 0.2500
Volume 103.7 Å³ per formula unit, formation energy -2.27 eV per formula unit


Crystal structures of US2O9 (±1.9 kcal/mol)

A) P-1, 165.8 Å³ per formula unit, relative energy 0.0 kcal/mol
   U: 7 O at 1.75–2.43 Å
   S: 4 O at 1.41–1.66 Å
   O: 0 to 1 U at 1.75–2.43 Å, 0 to 2 S at 1.41–1.66 Å

B) Pca2_1, 181.7 Å³ per formula unit, relative energy 1.6 kcal/mol
   U: 7 O at 1.75–2.44 Å
   S: 4 O at 1.41–1.65 Å
   O: 0 to 1 U at 1.75–2.44 Å, 0 to 2 S at 1.41–1.65 Å


Isostructural TU2S3O2, T = Dy, Ho, Tm, Yb and Lu, I4/mmm (No. 139) (±0.9 kcal/mol per atom)

| compound | a (Å) | c (Å) | volume per formula unit (Å³) | T–S distance (Å) | formation energy (kcal/mol) |
| --- | --- | --- | --- | --- | --- |
| DyU2S3O2 | 3.819 | 20.842 | 152.0 | 2.69 | -514 |
| HoU2S3O2 | 3.813 | 20.809 | 151.3 | 2.68 | -515 |
| TmU2S3O2 | 3.803 | 20.745 | 150.0 | 2.66 | -514 |
| YbU2S3O2 | 3.798 | 20.749 | 149.6 | 2.69 | -502 |
| LuU2S3O2 | 3.793 | 20.690 | 148.8 | 2.63 | -512 |


Mixtures of solids and their lowest-energy products at 0 K

US3 + BeS: no products of lower energy found
NdI3 + SbI3: no products of lower energy found
PbS + Co2S3: no products of lower energy found


Relaxed crystal structures (±4 kJ/mol per atom)

U2PS
Space group I4_1/amd (No. 141), 16 atoms in the conventional cell, origin choice 2
Cell: a = 5.552 Å, c = 11.115 Å
U ×8 at 0.0000 0.7500 0.8746
P ×4 at 0.0000 0.7500 0.6250
S ×4 at 0.5000 0.7500 0.3750
Volume 85.7 Å³ per formula unit, formation energy -611 kJ/mol
Same arrangement of atoms: PrNdO2, LiNiO2, LiInSe2, LiYSe2

U3P4S16
Space group I-4c2 (No. 120), 92 atoms in the conventional cell
Cell: a = 10.645 Å, c = 18.908 Å
U ×4 at 0.5000 0.5000 0.7500
U ×4 at 0.5000 0.0000 0.5000
U ×4 at 0.5000 0.0000 0.7500
P ×16 at 0.4632 0.7516 0.8759
S ×16 at 0.5784 0.7579 0.7885
S ×16 at 0.7480 0.0597 0.5333
S ×16 at 0.6378 0.0839 0.8745
S ×16 at 0.0978 0.1430 0.6407
Volume 535.7 Å³ per formula unit, formation energy -1984 kJ/mol

U5PS4
Space group R-3m (No. 166), 30 atoms in the conventional cell
Cell: a = 3.913 Å, c = 47.630 Å
U ×6 at 0.0000 0.0000 0.6006
U ×3 at 0.3333 0.6667 0.6667
U ×6 at 0.6667 0.3333 0.5337
P ×3 at 0.0000 0.0000 0.5000
S ×6 at 0.6667 0.3333 0.4326
S ×6 at 0.3333 0.6667 0.3664
Volume 210.6 Å³ per formula unit, formation energy -1640 kJ/mol
Same arrangement of atoms: Na5BrCl4, Ti5CN4

UP2S6
Space group P4_2/m (No. 84), 18 atoms in the conventional cell
Cell: a = 6.798 Å, c = 9.726 Å
U ×2 at 0.0000 0.0000 0.7500
P ×4 at 0.0620 0.3487 0.5000
S ×8 at 0.2193 0.3213 0.6736
S ×4 at 0.1713 0.1798 0.0000
+++
Late night talk show host Katherine Newbury (Thompson) has been coasting on stale jokes crafted by her all male staff of writers for so long, it has effected her ratings, and threatened her future with the show. Enter hyper-earnest fledgling comedy writer, and longtime Katherine Newbury fan Molly Patel (Mindy Kaling), a diversity hire who can’t help but shake things up.
She is a young woman of color making suggestions and speaking truths to both the entrenched boys club that is the writing team, and the older, wasp-y Brit Katherine. Sparks both good and bad ignite. Will she fearlessly help raise the bar, or go down without a fight? The answer is both.
The representation in Late Night of the hostility a woman of color faces working with an all male, all white staff probably doesn’t show just how bad it can be, even today, but it certainly gets the point across. It’s a miracle Kaling could bring humor to making that point. Interviews of female filmmakers in advance of my Women Rocking Hollywood panel at San Diego Comic-Con often go no further than one-on-one conversations. They are too dark. We choose to focus on women’s future projects, rather than the daily abuse heaped on them by men and even some women in the film industry. Kaling’s writing captures spot-on the frequency of micro-aggressions, and the almost pervasive condescension inherent in being a woman working in that environment.
Writer Kaling and director Ganatra create and mine the beats that lead to comedic success, with no small help from Thompson’s deadpan delivery, and commitment to Newbury’s emotional arc. As portrayed, she is not wholly good or bad, but certainly completely formed as a character. This is more impressive than it sounds. How often can that be said about lead female characters over 40? The answer is not often enough.
One interesting aspect of this film is the idea that Newbury is a successful woman who hates women. There is an old paradigm of women in business taking their walking and talking points from the misogynistic men they work for, or that hired or inspired them. Within the context of this comedy, Newbury, a successful businesswoman who has played the game the old way as often as necessary, redefines how she operates. She does so with the help of a woman who believes it is possible to be collaborative, inclusive, and supportive and still succeed. This is a powerful message that will resonate with working women, who haven’t seen themselves or their philosophies reflected nearly enough onscreen.
Did I mention it’s funny? So funny, indeed, that Amazon Studios bought the rights for it for $13 million, the most ever for a US-only distribution deal, at the Sundance Film Festival. They know a winner when they see one, and so will you.
4 out of 5 stars